# Material
/*
Bond strengths of N#CCCC(=O)C=CC=O, computed (isolated molecules, 298.15 K, ±2 kJ/mol):

bond  radicals formed              bond dissociation enthalpy (kJ/mol)
C-C   [C]#N + [CH2]CC(=O)C=CC=O    503.0
C-H   N#CCCC(=O)C=[C]C=O + [H]     470.0
C-H   N#CCCC(=O)[C]=CC=O + [H]     460.8
C-C   N#CCC[C]=O + [CH]=CC=O       402.0
C-C   [CH]=CC(=O)CCC#N + [CH]=O    395.1
C-H   N#C[CH]CC(=O)C=CC=O + [H]    391.6
C-H   N#CC[CH]C(=O)C=CC=O + [H]    390.6
C-H   N#CCCC(=O)C=C[C]=O + [H]     382.2
C-C   [CH2]CC#N + O=[C]C=CC=O      358.6
C-C   [CH2]C#N + [CH2]C(=O)C=CC=O  321.0

* * *

Geometry and vibrations of O=S(=O)(c1cnc2ccccc2n1)[C@]12CCC[C@@H]1NCC2, C15H17N3O2S, calculated (gas phase, Å, at the energy minimum):

38
C15H17N3O2S
C -1.825 0.185 -3.417
H -2.948 1.909 -2.660
C -1.432 1.312 -1.197
H -0.236 1.555 -3.333
O -1.886 -1.524 -0.840
H 0.664 -1.178 -3.588
N -0.441 -0.266 1.549
H -1.114 2.353 -1.270
H 1.323 1.880 -1.410
H -1.788 1.138 -0.186
C 1.011 -0.121 5.434
H 2.542 -0.580 -2.612
S -0.488 -1.225 -0.932
C 0.040 -0.226 2.820
C 1.588 -0.994 4.549
C 1.240 0.795 -1.464
H 1.733 0.386 -0.584
H -2.131 0.521 -4.406
H -3.321 0.402 -1.837
H -2.042 -0.879 -3.332
N 1.698 -1.931 2.351
C -0.371 0.482 -3.131
C 0.147 -1.109 0.743
H -1.360 1.288 3.420
C -0.542 0.666 3.752
H 2.443 1.050 -3.275
H -0.501 1.392 5.750
O 0.392 -2.149 -1.601
C -0.061 0.714 5.033
C 1.872 0.255 -2.798
C -2.518 0.986 -2.276
H 1.373 -0.066 6.450
H 1.663 -2.625 0.409
C 1.112 -1.063 3.220
C -0.241 0.436 -1.593
N 0.779 -0.179 -3.699
C 1.222 -1.950 1.129
H 2.405 -1.642 4.831

Harmonic vibrations (cm^-1): 16, 37, 50, 111, 122, 152, 165, 178, 188, 227, 242, 255, 289, 300, 320, 376, 392, 412, 435, 478, 491, 511, 526, 537, 552, 590, 614, 627, 659, 666, 702, 722, 769, 778, 778, 786, 811, 837, 884, 891, 892, 899, 918, 960, 973, 980, 987, 990, 1009, 1010, 1017, 1028, 1048, 1097, 1115, 1137, 1147, 1155, 1169, 1184, 1190, 1198, 1226, 1228, 1250, 1271, 1273, 1278, 1281, 1294, 1302, 1327, 1339, 1354, 1359, 1365, 1366, 1400, 1412, 1439, 1488, 1492, 1496, 1498, 1506, 1513, 1524, 1528, 1585, 1608, 1658, 2960, 3057, 3060, 3069, 3072, 3076, 3108, 3123, 3130, 3135, 3148, 3191, 3201, 3208, 3211, 3216, 3533
Zero-point energy: 811.9 kJ/mol
Entropy at 298.15 K (vibrations below 60 cm^-1 counted as 60): 544.5 J/(mol K)
Rotational constants (GHz): 0.684, 0.187, 0.173
*/

# Request
Keep only the lines before this with "counted".

# Reply
Entropy at 298.15 K (vibrations below 60 cm^-1 counted as 60): 544.5 J/(mol K)

This is one of the conclusions of the study “The Situation of Adolescents in Romania” made under the aegis of the UNICEF by the Romanian Center for Urban and Regional Sociology (CURS) and the Institute of Education Sciences. The study focusing on the 10 to 18 year age bracket reveals the adolescents’ cultural preferences, their problems and vulnerabilities.
The number of adolescents that have drunk alcohol at least once in their life is very big indeed, but there are a few differences between the rural and urban areas and also between boys and girls. Sociologist Ionela Sufaru with the Romanian Center for Urban and Regional Sociology tells us more about it:
Ionela Sufaru: “The number of boys who drink alcohol is twice as big as that of girls. In the rural areas the quantity of alcohol adolescents use to drink is double the amount consumed by adolescents from the urban areas. 23% of adolescents answered they smoked cigarettes at least once in their life, while the number of girls who answered positively is half the number of boys. It’s worth mentioning that the number of smokers in towns and cities is by 10% bigger than in villages. As far as illegal drugs are concerned almost 4% answered that at a certain point in their lives they tried it. When it comes to the 14 to 18 year age bracket this percent stands at 5.4% with 7.4% in the urban area alone. Most adolescents started drinking and smoking at around 14 years and a half. For drug users the time of initiation ranges from 11 to 15 years. “
This type of risky behavior is usually triggered by the adolescents’ estrangement from their families starting at the age of 14, their exposal to the aggressive campaigns for alcohol and cigarettes and the easy access to these substances. A risky sexual behavior is another category considered by the authors of the aforementioned study:
Ionela Sufaru: “15% of the adolescents interviewed had already started their sexual life, boys twice as many as compared to girls and most of them from urban areas. Girls are more cautious than boys, more stable in a relationship and more careful when it comes to using a condom. Unfortunately 16% of the adolescents never use condoms. Most boys had their first sexual experience at around the age of 15.”
Apart from identifying the main weaknesses of teenagers, the purpose of the study was to make certain recommendations on behalf of UNICEF so that teenagers’ rights should be observed and protected as best as possible and that the community should provide them with all the support they need.
The Romanian Minister for Youth and Sports, Nicolae Banicioiu, pleads for raising the awareness of the youth, while acknowledging the seriousness of some of the problems facing Romanian young people today.
Nicolae Banicioiu: “Most of the efforts we devote to young people include activities aimed at preventing the use of drugs, alcohol and forbidden substances. Moreover, apart from NGOs working in this field, we want to carry on our partnership with the National Anti-Drug Agency. All the actions of the Ministry of Youth and Sports, and by that I refer to students’ camps and vocational activities, were conducted in the presence of Anti-Drug specialists, who were there to conduct awareness-raising and prevention activities. Moreover, we do our best to promote a healthy lifestyle among school teenagers, given that this is the perfect time to learn such things”.
Apart from awareness-raising campaigns, authorities also need a closer dialogue with teenagers. Despite the inherent troubles associated with their age and social backgrounds, teenagers seem willing to communicate with those who are open to listen to them without making judgments.